Kevin Cuzner's Personal Blog

Electronics, Embedded Systems, and Software are my breakfast, lunch, and dinner.

Cloning Python

For a while now I have been working on a bench supply. As part of this I have been trying to get a PID controller to work. At first it was simple, but after asking my Dad about it (he does power electronics), he suggested that I use a cascaded PID loop for controlling the voltage and current using the voltage alone. I have sort of a bench model going, but I don't really want to start construction until I have everything finalized since blowing things up and making mistakes is kind of expensive for my meager college student budget. Tweaking that without a working bench model that I am willing to blow up is kind of hard, so I started trying to figure out how to simulate it. Being partial to simulink (I've used it before with some nice pre-built blocks), I wanted to be able to lay it out graphically like control system diagrams usually show and I also wanted to be able to view plots over time. So thus was born my latest project: SimuPy.

Python seemed like an ideal language for this since I wanted it to look nice, be extensible, and be almost universally cross platform. I am relying heavily on the Qt library because it runs on almost anything and it has the ability to use slots and signals on pretty much any object as well. I guess another option would have been Java, but seeing as I don't like Java that much, Python was what I went with. In addition, I am weighing a couple other options:

  • At the sacrifice of portability, I could make the interface half in C++ and half Python so that I still keep the extensibility without having the requirement of installing python on the person's computer to get it to work. The simulation part would then turn into a python library that the program would load.
  • Write the entire thing in C++ for speed and true multithreading and use Python solely for extensions. This would be a little more difficult since I kind of leverage the dynamic typing thing that Python has going on.

So far, my current structure has everything based on a Model which contains Blocks. In addition, there is a simulation Context which holds information about each Block and where the simulation is in terms of the current step (simulations are stepped over time (dt)). Contexts are also where a Block will store all of its information that it needs to retain during the current step and in the next step. A Block is an operation over time in the flow of the simulation: it could be a simple addition, maybe a derivative or integral, or it could be a full PID controller. Blocks declare themselves to have a number of Input objects and Output objects. Inputs/Outputs are named and have a slot/function called set which sets the value of the input or output. Outputs have a signal called 'ready' which inputs connect their 'set' slot to. When an output's 'set' method is called, it emits its signal. When an input is set and it sees that all inputs attached to its block are set, it performs a "step" on the block. In addition, there are 3 special blocks: An EntryBlock, ExitBlock, and ModelBlock. Entry and Exit blocks are used in models since a model can have "Entry" and "Exit" points. These points can be used to loop a value from an Exit to an Entry (if they have the same name) or can be used as Input and Output objects if the Model is placed inside a ModelBlock. ModelBlocks are blocks which contain a model which they execute in a child simulation Context to their context. In this way, blocks can be nested. If one creates a Model with 2 Entries and 2 Exits with a pair of those Entries and Exits having the same name and then the Model is attached to a ModelBlock, the ModelBlock will have 1 input and one output to corrispond to the free Entry and Exit on the Model. Models can't be recursive, but they can be nested so as long as a higher level block doesn't contain a block which at some child level contains the same higher level block, there can be some sense of re-usability and modularity to a simulation.

Blocks are subclassed into a package called model. The file in the model package defines the basic form for a block and then the individual modules in the package define more specific blocks. The blocks then have their constructors cached by reflection so that a block can be constructed by simply naming its name. To extend the blocks available in a simulation, all that must be done is to drop the new module python file into the model folder. I am considering changing this a bit to separate out user-added modules from the "system" modules in kind of the same fashion as I did with the WebSocketServer where I had the files in a folder be loaded into the context of another package.

Simulations are to be stored in an XML format which is going to be more or less human readable and should preserve the look and feel of the simulation. I am still working on the exact format at the moment, but that is the next step.

As for the GUI, I plan on using Qt since it seems the most cross-platform (sorry GTK...Windows needs too much help to load you and PyDev in eclipse doesn't like the whole introspection thing). I plan on releasing the project under the Apache License (but don't yet quote me on that or hold me to it...I may choose a different license later once I get more of a feel for how the project would be used). Either way, I plan on publishing the source code on github since it looks like nothing like this really exists in a simple form. Sure, there are clones of Simulink to work with Octave and things like that, but it doesn't look like there are few, if any, stand-alone applications that do this (except perhaps a paid program called, but this should be able to duplicate the functionality of that program as well). I guess it is kind of a niche market since the only people who do this kind of thing usually can afford Simulink and Matlab.

For the record, I do have access to Simulink and Matlab through the University I am attending, but where would the fun be in that?

[To do]
Count the lines further down that hold "substituent".

[Input]
~~~
## Effects of one substituent, calculated (gas phase, 298.15 K, ±2 kJ/mol)

### Bond dissociation enthalpy

substituent,molecule,product,bond dissociation enthalpy (kJ/mol)
methylsulfonyl,CS(=O)(=O)CC(=O)Nc1cccc(S)c1,CS(=O)(=O)CC(=O)Nc1cc[c]c(S)c1 + [H],477
chloro,O=C(CCl)Nc1cccc(S)c1,O=C(CCl)Nc1cc[c]c(S)c1 + [H],477
mercapto,O=C(CS)Nc1cccc(S)c1,O=C(CS)Nc1cc[c]c(S)c1 + [H],477
hydroxymethyl,O=C(CCO)Nc1cccc(S)c1,O=C(CCO)Nc1cc[c]c(S)c1 + [H],477
vinyl,C=CCC(=O)Nc1cccc(S)c1,C=CCC(=O)Nc1cc[c]c(S)c1 + [H],477
methoxycarbonyl,COC(=O)CC(=O)Nc1cccc(S)c1,COC(=O)CC(=O)Nc1cc[c]c(S)c1 + [H],477
methyl,CCC(=O)Nc1cccc(S)c1,CCC(=O)Nc1cc[c]c(S)c1 + [H],477
cyclopropyl,O=C(CC1CC1)Nc1cccc(S)c1,O=C(CC1CC1)Nc1cc[c]c(S)c1 + [H],477

substituent,molecule,product,bond dissociation enthalpy (kJ/mol)
chloro,NCCCCCl,NCC[CH]CCl + [H],409
tert-butyl,CC(C)(C)CCCCN,CC(C)(C)C[CH]CCN + [H],410
dimethylamino,CN(C)CCCCN,CN(C)C[CH]CCN + [H],411
isopropyl,CC(C)CCCCN,CC(C)C[CH]CCN + [H],412
fluoro,NCCCCF,NCC[CH]CF + [H],415
trifluoromethyl,NCCCCC(F)(F)F,NCC[CH]CC(F)(F)F + [H],416
nitro,NCCCC[N+](=O)[O-],NCC[CH]C[N+](=O)[O-] + [H],416
hydroxy,NCCCCO,NCC[CH]CO + [H],417

### Proton affinity

substituent,molecule,product,proton affinity (kJ/mol)
fluoro,CN(C)c1cnc(F)cn1,CN(C)c1c[nH+]c(F)cn1,887
chloro,CN(C)c1cnc(Cl)cn1,CN(C)c1c[nH+]c(Cl)cn1,907
bromo,CN(C)c1cnc(Br)cn1,CN(C)c1c[nH+]c(Br)cn1,911
carbamoyl,CN(C)c1cnc(C(N)=O)cn1,CN(C)c1c[nH+]c(C(N)=O)cn1,932
methylthio,CSc1cnc(N(C)C)cn1,CSc1cnc(N(C)C)c[nH+]1,935
acetyl,CC(=O)c1cnc(N(C)C)cn1,CC(=O)c1cnc(N(C)C)c[nH+]1,939
amino,CN(C)c1cnc(N)cn1,CN(C)c1c[nH+]c(N)cn1,940
hydroxymethyl,CN(C)c1cnc(CO)cn1,CN(C)c1c[nH+]c(CO)cn1,956
~~~

[Result]
4